# Data
**Calculated bond lengths and angles (isolated molecules, atoms numbered as in the SMILES, hydrogens last)**

O=[N+]([O-])[C@@H]1C[C@@H]2CC[C@@H]3CCC[C@]3(CCc3ccccc3)[C@@H]21

{"bond": "O1=N2", "length_angstrom": 1.220}
{"bond": "N2-O3", "length_angstrom": 1.224}
{"bond": "N2-C4", "length_angstrom": 1.489}
{"bond": "C4-C5", "length_angstrom": 1.522}
{"bond": "C5-C6", "length_angstrom": 1.548}
{"bond": "C6-C7", "length_angstrom": 1.515}
{"bond": "C7-C8", "length_angstrom": 1.520}
{"bond": "C8-C9", "length_angstrom": 1.527}
{"bond": "C9-C10", "length_angstrom": 1.528}
{"bond": "C10-C11", "length_angstrom": 1.544}
{"bond": "C11-C12", "length_angstrom": 1.546}
{"bond": "C12-C13", "length_angstrom": 1.548}
{"bond": "C13-C14", "length_angstrom": 1.545}
{"bond": "C14-C15", "length_angstrom": 1.530}
{"bond": "C15-C16", "length_angstrom": 1.505}
{"bond": "C16:C17", "length_angstrom": 1.396}
{"bond": "C17:C18", "length_angstrom": 1.389}
{"bond": "C18:C19", "length_angstrom": 1.392}
{"bond": "C19:C20", "length_angstrom": 1.390}
{"bond": "C20:C21", "length_angstrom": 1.392}
{"bond": "C13-C22", "length_angstrom": 1.547}
{"bond": "C22-C4", "length_angstrom": 1.550}
{"bond": "C22-C6", "length_angstrom": 1.563}
{"bond": "C13-C9", "length_angstrom": 1.547}
{"bond": "C21:C16", "length_angstrom": 1.393}

{"angle": "O1-N2-O3", "value_degrees": 125.3}
{"angle": "O1-N2-C4", "value_degrees": 118.4}
{"angle": "O3-N2-C4", "value_degrees": 116.3}
{"angle": "N2-C4-C5", "value_degrees": 119.6}
{"angle": "N2-C4-C22", "value_degrees": 120.5}
{"angle": "C5-C4-C22", "value_degrees": 90.8}
{"angle": "C4-C5-C6", "value_degrees": 86.3}
{"angle": "C5-C6-C7", "value_degrees": 120.4}
{"angle": "C5-C6-C22", "value_degrees": 89.4}
{"angle": "C7-C6-C22", "value_degrees": 118.5}
{"angle": "C6-C7-C8", "value_degrees": 112.0}
{"angle": "C7-C8-C9", "value_degrees": 111.0}
{"angle": "C8-C9-C10", "value_degrees": 111.0}
{"angle": "C8-C9-C13", "value_degrees": 111.6}

O=[N+]([O-])[C@@H]1C[C@H]2CC[C@@H]3CCC[C@@]3(CCc3ccccc3)[C@@H]21

{"bond": "O1=N2", "length_angstrom": 1.223}
{"bond": "N2-O3", "length_angstrom": 1.224}
{"bond": "N2-C4", "length_angstrom": 1.491}
{"bond": "C4-C5", "length_angstrom": 1.548}
{"bond": "C5-C6", "length_angstrom": 1.547}
{"bond": "C6-C7", "length_angstrom": 1.512}
{"bond": "C7-C8", "length_angstrom": 1.544}
{"bond": "C8-C9", "length_angstrom": 1.526}
{"bond": "C9-C10", "length_angstrom": 1.529}
{"bond": "C10-C11", "length_angstrom": 1.552}
{"bond": "C11-C12", "length_angstrom": 1.544}
{"bond": "C12-C13", "length_angstrom": 1.530}
{"bond": "C13-C14", "length_angstrom": 1.543}
{"bond": "C14-C15", "length_angstrom": 1.534}
{"bond": "C15-C16", "length_angstrom": 1.505}
{"bond": "C16:C17", "length_angstrom": 1.395}
{"bond": "C17:C18", "length_angstrom": 1.391}
{"bond": "C18:C19", "length_angstrom": 1.391}
{"bond": "C19:C20", "length_angstrom": 1.391}
{"bond": "C20:C21", "length_angstrom": 1.391}
{"bond": "C13-C22", "length_angstrom": 1.522}
{"bond": "C22-C4", "length_angstrom": 1.559}
{"bond": "C22-C6", "length_angstrom": 1.532}
{"bond": "C13-C9", "length_angstrom": 1.561}
{"bond": "C21:C16", "length_angstrom": 1.395}

{"angle": "O1-N2-O3", "value_degrees": 124.4}
{"angle": "O1-N2-C4", "value_degrees": 119.2}
{"angle": "O3-N2-C4", "value_degrees": 116.3}
{"angle": "N2-C4-C5", "value_degrees": 113.3}
{"angle": "N2-C4-C22", "value_degrees": 114.6}
{"angle": "C5-C4-C22", "value_degrees": 86.6}
{"angle": "C4-C5-C6", "value_degrees": 88.4}

# Task
Count the lines further up that hold "numbered".

# Answer
1


  1. Kiorayla

    Orbiculate Batfish with Cloudy Eyes

    Good Evening! My dad has been running is Marine tank again for just over 2 years now! I help him a lot with the tank, I have noticed that the batfish he is keeping has really cloudy eye on the Left side and a little cloudy on the Right. The fish are currently undergoing quarantine as his...
  2. gobybryant

    USA WTB Latz Clownfish

    Hey all- As the subject suggests, I’m looking for a Latz clown. These have been really hard to track down the last few months. Thanks!
  3. A

    Does this clown look healthy

    I’ve had this clown for about 13 days in qt, with copper power and GC for prophylactic ich/velvet treatment, and for intestinal parasites(stringy white feces). Originally it refused to eat, but after dosing gc in wc, he regained his appetite. I’m now feeding medicated food and is eating very...
  4. C

    EMERGENCY Is my anemone ok? Please help?

    Hi friends, I’m fairly new to the care of an anemone and am looking for some input. I just got this anemone about 4 days ago and have been witnessing some strange behavior patterns, just wanted to make sure it’s normal with pictures to elaborate. So acclimation process went pretty smooth, temp...
  5. C

    EMERGENCY New Tank Mates = Death?

    Hey another question, definitely have an emergency on my hands and need to know what to do ASAP. As much input as I can get would be appreciated. I have a 29 gallon tank about 3 months old housing two ocellaris clowns and a bunch of mushroom corals. 3 days ago we added some new tank mates 4...
  6. A

    Should I search for a possible dead fish? Advice needed

    Hi everyone Im assuming my female clownfish killed my male clownfish. She was attacking the male all day(Monday) and by the next day(Tuesday) the clownfish was missing. Even though they lived in harmony for 4 months my theory was the male was too small(a baby when I got him) and could not live...
  7. Emlxn

    Clownfish white patch on mouth! Help!

    Hello :) 6 weeks ago I set up my first ever reef tank. I have 2 banggai cardinals and two clowns (and some corals and other inverts). A week ago I added a six line wrasse which seemed very happy, no sign of disease or illness at all! However I woke up to find it had died two days ago :( The same...
  8. NanoReeferAlex

    Dying Rbta?

    Hello! my anemone decided to walk behind the rocks about five days ago and I just yesterday moved the rock so he was facing to the light, and this is what he looks like now. I can’t tell if he’s dying, and I don’t know what to do for him! if anybody could give me any tips on helping him...
  9. A

    Clownfish gills slightly flared

    I got an occelaris clownfish today, and it looked very healthy at the store in 0 copper and 1.022 specific gravity and my qt is at 1.023 so the acclimation jump wasn’t very large. It’s currently in qt at around 1.15 ppm of copper power. I’ve been gradually increasing dosage by .05 after...
  10. KeiraHachiko

    Clownfish has an injury

    Hi! This is my first post and I’m fairly new to the hobby! I have a 90litre tank with two ocellaris clowns and a lawnmower blenny. I have come home and found my female to have this injury. Anyone have any idea what it might be? Should I treat it? What with? Based in Australia, my closest...
  11. gobybryant

    Clownfish ID: Clarkii Complex

    Having trouble IDing this I crazy or this just regular ol A. clarkii?
  12. chadfish

    Black Splotches on Clown

    I've heard that black splotches can simply be nips or stings from coral or an anemone. Can anyone confirm that this is probably that? Hopefully not something more sinister. I keep adding coral. I dip in Bayer but I'm nervous that I'm putting my fish at risk.
  13. Joseram95

    Clownfish spawn issues.

    How are you all, I’m just new to the world of clownfish breeding so I had couple of questions. first my clownfish started spawning like 6 weeks ago, this is by far the third time spawning,( however they all without success) so I discovered, when the female lay the eggs, somehow they’re not the...
  14. Diveks

    Clownfish lost mate and clown behavior

    Hey everyone, I have decided to get my clownfish (male) a new mate since the female died in qt. The male clown is very adventurous. The tank is around 50 gallons around 3 feet long. They are 4-5 cm .The new clown is almost the same size and when i plopped him in he old clown went straight for...
  15. aeo29067

    Ocellaris or Percula?

    Hi guys, been a while since I posted anything but I wanted to ask a quick question. I bought a new clownfish the other day. It is almost pure white with a tiny bit of black on the edges of the fins. It was sold under "premium clownfish" and the guy that was working said it was a frostbite...
  16. LukeWolf

    Missouri Bonded pair of Mocha Storm clownfish first sale!

    Hello all, I am breaking down my tank due to moving off to college, so all of my livestock is for sale. I’m going to post the bigger more expensive fish individually then all the small cheap fish in one post. If anyone is interested I also have a 8” naso tang, 8” Hawaiian black longnose tang, 6”...
  17. M

    Clown Behavior

    Hey all I have a 90 Gallon tank and from the beginning my first fish were two clowns. They are quite small but all the other fish I’ve bought have been juvenile to keep them from finding themselves by far the smallest things in the tang. However one fish I have is a blue diamond watchmen goby...
  18. H

    EMERGENCY Black Storm Clownfish NOT EATING

    Hey Everyone, New to this page and was hoping to get some insight or advice to help myself out. I recently purchased 2 captive bred baby black storm clownfish from my LFS. Size is around 1 Inch or less so super small and my first fish to introduce into the tank. I purchased them back on Friday...
  19. Mich16

    I have had 2 clowns and 1 watchman goby. One clown died overnight.

    I bought a pair of clowns from a lfs. I had a qt setup. They seemed to have worms because of stringy poop, so I treated them with focus and metroplex for 10 days. Symptoms left and they seemed happy. I didn’t see a reason to treat copper so I transferred them to the main tank 90 gal with 30 gal...
  20. Johnhunterwork84

    Newby with lots of questions

    This is my first tank... looking for tips and a few questions. I don't have a sump or skimmers or any of that fancy stuff. Are they mandatory? Also since i have fish and coral what do i need to test? Can i add an anenome for clownfish?
  21. L

    EMERGENCY Clownfish Eye - Popped Out and Cloudy

    Hi All - Thanks in advance for the help. One of my clownfish's eye has been popped out and cloudy for the past 3 days. Otherwise he looks healthy, eats and swims around the tank. I have read that this could be an abrasion that can heal on its own to a more serious issue that I may need to treat...
  22. I

    Clownfish won't host anything?

    I have a 10 gallon mixed reef with two adorable captive-bred Ocellaris Clowns (purchased from my local Petco), and so far, everything's gone smoothly with them. However, my they seem to be disinterested in being hosted by anything. I had an orange tip BTA for awhile and they wouldn't touch it...
  23. B

    Rapid colour change on percula clownfish

    Hi, This is my first post, but I've been observing this forum for a while and it's amazing. I'm fairly new to saltwater and I purchased an already established fluval evo from a friend a couple of months ago. It's been going well, and my water parameters are pH = 8.0, ammonia = 0, nitrites = 0...
  24. codi-saltwaterguy

    Clownfish looks sick

    So my girlfriend bought this pair of clownfish a week ago and today one of the two started showing signs of what looked like ich. It was weird because literally the day before hand he looked completely fine. Now he looks on the brink of death. He has spots on his body and fins. His eyes are...
  25. M

    Breeding Clownfish

    Hello All, I am getting into breeding clownfish. I have 2 in a 75ltr/22g tank that are breeding on the back wall. I have a hatchery tank setup with same sal/temp. I am now setting up the roti/Phyto. My first question is, I want to add a tile so I can take it out. Do I put it where they...
Pacific East